McCormick Society

McCormick Society


The J. Byron McCormick Society of Law and Public Affairs was founded in 1978 to honor Dr. James Byron McCormick (1895–1970), former president of the University of Arizona and dean of the College of Law. His career exemplified a life of devotion to the public affairs of his community, state and nation.

The McCormick Society was created in his honor and to perpetuate his faith in the public discussions that are the lifeblood of a healthy democracy.

Each year, the Society hosts the J. Byron McCormick Lecture on Law and Public Affairs, which brings eminent national and international experts on law and public affairs to speak on the University of Arizona campus.

Recent Events

casual portrait of Dahlia Lithwick smiling

2023–24 McCormick Lecture

Dahlia Lithwick, author, contributing editor for Newsweek, and senior editor for Slate, was the guest for the McCormick Lecture on September 14, 2023.

Presented in conversation format, Lithwick's topic "The Supreme Court: What's Next?" was moderated by Eunice Lee and Toni Massaro, Professors of Law at University of Arizona.



Paul Butler

2022–23 McCormick Lecture

Paul Butler, professor of law at Georgetown University delivered the 2023 McCormick Lecture on February 27, 2023.

Butler presented on, "Prison Abolition, and a Mule," which explored the movement to abolish prison, focusing on the consequences for racial justice and public safety.




Jill Lepore

2022–23 McCormick Lecture

Jill Lepore, affiliate professor of law and professor of American History at Harvard and staff writer at The New Yorker, delivered the 2022–23 McCormick Lecture on October 3, 2022.

The theme of Lepore's lecture was “MAKING AMENDS: Can the U.S. Constitution be Revised?”




Upcoming Events

2024–25 McCormick Lecture featuring Jamal Greene

Thursday, Feb. 27, 2025
5:30–6:30 PM MST

Registration information forthcoming.

McCormick Society Membership

What follows is simulation data that someone left in the article.
<<<
# CaSiN2 polymorphs (computed, from a machine-learned potential, ±0.6 kcal/mol)

1) Cmce, 49.9 Å³ per formula unit, relative energy 5.3 kcal/mol
   Ca: 8 N at 2.34–2.84 Å
   Si: 4 N at 1.71–1.76 Å, 1 Si at 2.35 Å
   N: 2 Si at 1.75 Å, 4 Ca at 2.34–2.84 Å
   N: 2 Si at 1.71 Å, 4 Ca at 2.61–2.78 Å

2) Pbca, 48.0 Å³ per formula unit, relative energy 0.0 kcal/mol
   Ca: 8 N at 2.42–3.10 Å
   Ca: 6 N at 2.40–3.00 Å
   Si: 4 N at 1.73–1.75 Å
   Si: 4 N at 1.74–1.76 Å
   N: 2 Si at 1.75–1.76 Å, 4 Ca at 2.40–3.00 Å
   N: 2 Si at 1.74 Å, 4 Ca at 2.40–3.07 Å
   N: 2 Si at 1.75 Å, 3 Ca at 2.46–2.78 Å
   N: 2 Si at 1.73 Å, 3 Ca at 2.42–3.10 Å

# NaCaN polymorphs (±0.5 kcal/mol)

1) Pnma, 50.1 Å³ per formula unit, relative energy 0.0 kcal/mol; a = 8.293 Å, b = 4.109 Å, c = 5.876 Å
   Na (0.100, 0.250, 0.964): 4 N at 2.56–2.70 Å
   Ca (0.142, 0.250, 0.471): 4 N at 2.46–2.48 Å
   N (0.372, 0.250, 0.207): 4 Ca at 2.46–2.48 Å, 4 Na at 2.56–2.70 Å
2) P6_3mc, 56.2 Å³ per formula unit, relative energy 12.0 kcal/mol; a = 3.872 Å, c = 8.653 Å
   Na (0.667, 0.333, 0.735): 3 N at 2.53 Å
   Ca (0.000, 0.000, 0.512): 3 N at 2.36 Å
   N (0.333, 0.667, 0.598): 3 Ca at 2.36 Å, 3 Na at 2.53 Å

# Lowest-energy products of mixtures of solids, 0 K

2 Ca3N2 + 2 Sr ⟶ 3 Ca2N + Sr2N   -0.40 ± 1 eV
3 ZnI2 + 2 Nd ⟶ 3 Zn + 2 NdI3   -5.56 ± 0.2 eV
GdCl3 + Zr: no products of lower energy found
TiTe2 + Ag: no products of lower energy found
MoCl4 + CuCl2: no products of lower energy found
2 Cr2O3 + 3 U ⟶ 4 Cr + 3 UO2   -10.40 ± 0.3 eV

# Ca–N compounds (±5 kJ/mol per atom of the compound)

{"compound": "Ca2N", "N per Ca": "0.50", "formation energy per Ca (kJ/mol)": "-113", "formation energy per N (kJ/mol)": "-225"}
{"compound": "Ca3N2", "N per Ca": "0.67", "formation energy per Ca (kJ/mol)": "-136", "formation energy per N (kJ/mol)": "-203"}

6 Ca2N + N2 → 4 Ca3N2: -276 ± 160 kJ/mol, or -138 per N

# Solid-state reactions, energies at 0 K

Ca3N2 + Gd2Te3 -> 3 CaTe + 2 GdN   -5.95 ± 0.3 eV
Sr3N2 + 2 GaCl3 -> 3 SrCl2 + 2 GaN   -14.99 ± 0.4 eV
YF3 + LuBr3 -> YBr3 + LuF3   -0.15 ± 0.06 eV
2 GaF3 + Nd2O3 -> Ga2O3 + 2 NdF3   -4.36 ± 0.2 eV
2 RbI + BaF2 -> 2 RbF + BaI2   1.61 ± 0.05 eV
3 CaF2 + Sc2O3 -> 3 CaO + 2 ScF3   4.24 ± 0.2 eV
MgTe + CaI2 -> MgI2 + CaTe   0.12 ± 0.15 eV
Rb2O + MgI2 -> 2 RbI + MgO   -6.00 ± 0.1 eV
3 MgI2 + 2 GaBr3 -> 3 MgBr2 + 2 GaI3   -1.41 ± 0.12 eV
3 CdSe + Gd2O3 -> 3 CdO + Gd2Se3   4.77 ± 0.3 eV

# Ca3N2 polymorphs (±0.8 kcal/mol)

A) P6_3/mmc, 84.9 Å³ per formula unit, relative energy 22.2 kcal/mol; a = 3.884 Å, c = 12.995 Å
   Ca (0.000, 0.000, 0.750): 3 N at 2.24 Å
   Ca (0.667, 0.333, 0.913): 6 N at 2.51–3.09 Å
   N (0.667, 0.333, 0.250): 9 Ca at 2.24–3.09 Å
   N (0.000, 0.000, 0.000): 6 Ca at 2.51 Å
B) Ia-3, 93.2 Å³ per formula unit, relative energy 0.0 kcal/mol; a = 11.424 Å
   Ca (0.640, 0.368, 0.096): 4 N at 2.44–2.47 Å
   N (0.250, 0.212, 0.500): 6 Ca at 2.44–2.47 Å
   N (0.500, 0.500, 0.000): 6 Ca at 2.46 Å
C) P-3m1, 86.3 Å³ per formula unit, relative energy 9.8 kcal/mol; a = 3.896 Å, c = 6.560 Å
   Ca (0.000, 0.000, 0.000): 6 N at 2.74 Å
   Ca (0.667, 0.333, 0.340): 4 N at 2.34–2.77 Å
   N (0.667, 0.333, 0.761): 7 Ca at 2.34–2.77 Å
D) C2/m, 86.3 Å³ per formula unit, relative energy 4.6 kcal/mol; a = 14.989 Å, b = 3.777 Å, c = 9.292 Å, β = 100.3 °
   Ca (0.126, 0.000, 0.780): 5 N at 2.36–2.68 Å
   Ca (0.290, 0.500, 0.878): 4 N at 2.40–2.63 Å
   Ca (0.328, 0.500, 0.533): 4 N at 2.33–2.49 Å
   Ca (0.468, 0.000, 0.839): 4 N at 2.36–2.70 Å
>>>
-- end --

The McCormick Society and its annual lecture are sustained by one-time membership fees of $500 for an individual or couple membership. Under normal conditions, members have reserved seating at the in-person McCormick Lecture and are invited to attend a no-host dinner with the speaker at the Arizona Inn that is a highlight of the year.

If you would like to join and help support this 40-year-old tradition, please contact Chris Gast, Senior Director of Student Resources, Professor of Practice, and McCormick Society Secretary/Treasurer.

Recent Lectures

ACLU Director David Cole (2020)

Professor Erwin Chemerinsky (2018)

New York Times Supreme Court correspondent Adam Liptak (2018)


Supreme Court Justice Elena Kagan (2016)



2024–25Jamal Greene, Professor of Law, Columbia Law, and Author
2023–24Dahlia Lithwick, Author, Contributing Editor, Newsweek, and Senior Editor, Slate
2022–23Paul Butler, Professor of Law, Georgetown Law Center 
2022–23Jill Lepore, Professor of American History and Affiliate Professor of Law, Harvard University
2020–21David Cole, National Legal Director, ACLU, and Professor of Law, Georgetown Law Center
2018–19Jane Mayer, staff writer, The New Yorker (re-scheduled for Spring 2021)
2017–18Erwin Chemerinsky, Dean, University of California, Berkeley School of Law
2016–17Adam Liptak, Supreme Court Correspondent, The New York Times
2015–16Elena Kagan, Associate Justice, U.S. Supreme Court
2014–15Barney Frank, U.S. House of Representatives, Massachusetts (1981–2013)
2013–14Olympia Snowe, U.S. Senator, Maine (1995–2013)
2012–13Morris Dees, Southern Poverty Law Center
2011–12Norman J. Ornstein, Resident Scholar, American Enterprise Institute for Public Policy Research
2010–11Neal Katyal, Paul and Patricia Saunders Professor of Law, Georgetown Law Center
2009–10Joe Nocera, Writer for The New York Times
2008–09George Packer, Writer for The New Yorker, and Author
2007–08Richard J. Goldstone, Justice, Constitutional Court of South Africa (Retired)
2006–07Frederick Schauer, Frank Stanton Professor of the First Amendment, Harvard Kennedy School
2005–06John L. McGoldrick, Executive Vice President and General Counsel Bristol-Meyers Squibb Company
2004–05Samantha Power, Lecturer in Public Policy, Harvard Kennedy School
2003–04David Brooks, Writer for the New York Times, Political Analyst and Author
2002–03Linda Greenhouse, Supreme Court Correspondent, The New York Times
2001–02Stephen L. Carter, William Nelson Cromwell Professor of Law, Yale Law School
2000–01George Mitchell, Chairman, International Crisis Group, Former U.S. Senator, Maine
1999–00Alan K. Simpson, Director, Institute of Politics, Harvard Kennedy School, and Former U.S. Senator, Wyoming
1998–99Derek C. Bok, National Chair, Common Cause, and Former President, Harvard University
1997–98Richard A. Posner, Chief Judge, U.S. Court of Appeals, Seventh Circuit
1996–97Geoffrey C. Hazard, Jr., Trustee Professor of Law, University of Pennsylvania Law School, and Stanley Sporkin, Judge, U.S. District Court (D.D.C.)
1995–96Warren B. Rudman, Former U.S. Senator, New Hampshire
1994–95Kathleen M. Sullivan, Professor of Law, Stanford Law School
1993–94Jack B. Weinstein, Judge, U.S. District Court (E.D. New York)
1992–93Susan Westerberg Prager, Dean, UCLA School of Law
1991–92John C. Coffee, Jr. Adolf A. Berle Professor of Law, Columbia University School of Law
1990–91Antonin Scalia, Justice, U.S. Supreme Court
1988–89Anthony Kennedy, Justice, U.S. Supreme Court
1987–88Lester Thurow, Professor of Economics, M.I.T.
1986–87Jesse Choper, Dean University of California, Berkeley School of Law
1985–86Shirley Hufstedler, Former Secretary of Education
1984–85Alan Furth, President, Southern Pacific Railroad
1983–84Rex Lee, Former U.S. Solicitor General
1982–83Griffin Bell, Former U.S. Attorney General
1981–82Edward D. Re, Judge, U.S. Court of Claims
1980–81William H. Rehnquist, Justice, U.S. Supreme Court
1979–80Joseph T. Sneed, Judge, U.S. Court of Appeals Ninth Circuit